Dental treatment with a general anaesthetic
This information from Great Ormond Street Hospital (GOSH) explains what to expect when children and young people have dental treatment with a general anaesthetic and which treatment options might be carried out during the procedure, depending what we find on examination.
Why do some children and young people have dental examination and treatment with a general anaesthetic?
Some children and young people find it difficult to lie still and keep their mouth open for dental examination and treatment. Others may find dental examination and treatment stressful or upsetting, for instance, if they need to have a lot of teeth removed. If the dentist is unlikely to be able to carry out the dental treatment safely, they may suggest having a general anaesthetic for examination and any treatment required.
Anaesthetic Pre-Assessment Clinic
Children and young people will need to have a check-up in our Anaesthetic Pre-Assessment Clinic beforehand and might need some tests. Preparing for a planned operation before coming in to hospital avoids delays and reduces the risk of cancellation.
The results of the assessment and tests will be reviewed by one of the anaesthetic team and a plan recommended to the specialty team. For a small group of children, we may recommend discussion by a multidisciplinary team to review the benefits and risks of the procedure – the result of this meeting will be explained by the specialty team.
The appointment is also useful for dealing with apprehension or worry about any aspect of the hospital visit: the play specialists and anaesthetic team can help prepare children and young people. Usually, on the same day as the anaesthetic assessment, one of the dental team will explain everything, answer any questions and ask for permission by signing a consent form.
The appointment is also useful for dealing with apprehension or worry about about any aspect of the hospital visit: the play specialists and anaesthetic team can help prepare children and young people.
What happens on the day of the dental treatment?
The admission letter will state what time to arrive at GOSH and where to go – this is usually on the day of the procedure, but could be the night before. The dentist will re-explain everything, answer any questions and confirm what is planned. If children have any medical problems, please tell the doctors. It is important that children do not eat or drink anything for a few hours before the anaesthetic.
This is called ‘fasting’ or ‘nil by mouth’. Fasting reduces the risk of stomach contents entering the lungs during and after the procedure. The time that children should be ‘nil by mouth’ will be confirmed by telephone the night before the procedure.
It is equally important to keep giving children food and drink until those times to ensure they remain well-hydrated and get adequate nutrition. This may involve waking them in the night to give them a drink which we recommend.
Some children cannot fast safely so need to come to GOSH the night before to have intravenous fluids.
What does the dental treatment involve?
Once the child is under anaesthetic, the dentist will carry out their examination. If it has not been possible to have x-rays awake, some may be taken at this point. This will help enable the dental team to plan any treatment needed. Treatment can include:
Clean and polish
The dentist uses a ‘scaler’ to remove any tartar from the teeth and then an electric toothbrush to give the teeth a polish so they feel ‘squeaky clean’.
Rubber dam
Usually, a small sheet of rubber (like a rubber raincoat) is put around the teeth to be treated , which is held in place by metal clips and small wooden/plastic wedges. This is keeps the teeth very dry and so the materials used to treat the teeth will all stick well and last longer.
Fluoride varnish
This is a pale yellow/white gel that is painted onto the teeth. Fluoride varnish gives an extra level of protection against tooth decay
Fissure sealant
This is a plastic coating painted into the grooves of the teeth, especially the back teeth (molars). It evens out the surface of the tooth and forms a barrier to stop plaque building up. A special liquid ’etchant’ is applied and then the tooth is washed and dried. The plastic coating is painted on and hardened using a bright light. Like fluoride varnish, this is an additional protection against decay but children still need to brush their teeth thoroughly morning and night and limit sugar to mealtimes.
Fillings and crowns
If decay has occurred, a filling or crown will be needed to stop it getting worse. The decay is removed and white fillings are used where possible.
Sometimes white fillings are not suitable for baby molars (milk teeth at the back) so silver-coloured crowns are fitted. These are chosen from a range of sizes and cemented in place.
Removal of teeth
~~~
Relaxed crystal structure (computed, from a machine-learned potential, ±0.7 kcal/mol per atom)

YbZrF7
Space group P2_1 (No. 4), 18 atoms in the conventional cell
Cell: a = 5.942 Å, b = 5.722 Å, c = 8.118 Å, β = 103.23 °
Yb ×2; neighbours 8 F at 2.13–2.34 Å
Zr ×2; neighbours 6 F at 2.00–2.02 Å
F ×2; neighbours 2 Yb at 2.13–2.16 Å
F ×2; neighbours 1 Zr at 2.01 Å, 1 Yb at 2.20 Å
F ×2; neighbours 1 Zr at 2.02 Å, 1 Yb at 2.22 Å
F ×2; neighbours 1 Zr at 2.00 Å, 1 Yb at 2.29 Å
F ×2; neighbours 1 Zr at 2.00 Å, 1 Yb at 2.27 Å
F ×2; neighbours 1 Zr at 2.00 Å, 1 Yb at 2.34 Å
F ×2; neighbours 1 Zr at 2.01 Å, 1 Yb at 2.26 Å
Volume 134.3 Å³ per formula unit, formation energy -847 kcal/mol

---

Relaxed crystal structures (±0.05 eV/atom)

### La3MnO7
Space group P2_1/c (No. 14), 44 atoms in the conventional cell
Cell: a = 5.415 Å, b = 5.261 Å, c = 21.161 Å, β = 104.59 °
La ×4 at 0.5423 0.2510 0.8203; neighbours 9 O at 2.39–3.19 Å
La ×4 at 0.9228 0.2710 0.1778; neighbours 9 O at 2.30–2.94 Å
La ×4 at 0.7419 0.2607 0.0001; neighbours 12 O at 2.50–2.92 Å
Mn ×4 at 0.3269 0.2635 0.5924; neighbours 6 O at 1.74–2.21 Å
O ×4 at 0.8878 0.5088 0.3948; neighbours 1 Mn at 1.74 Å, 4 La at 2.47–2.91 Å
O ×4 at 0.1321 0.5050 0.0998; neighbours 1 Mn at 1.79 Å, 4 La at 2.47–2.88 Å
O ×4 at 0.5872 0.4728 0.5927; neighbours 1 Mn at 1.79 Å, 4 La at 2.56–2.75 Å
O ×4 at 0.4254 0.5015 0.9146; neighbours 1 Mn at 1.95 Å, 4 La at 2.50–2.64 Å
O ×4 at 0.2088 0.2747 0.5055; neighbours 1 Mn at 1.79 Å, 4 La at 2.51–2.92 Å
O ×4 at 0.4762 0.2568 0.1995; neighbours 1 Mn at 2.21 Å, 5 La at 2.49–2.92 Å
O ×4 at 0.0875 0.2713 0.7885; neighbours 5 La at 2.30–3.19 Å
Volume 145.8 Å³ per formula unit, formation energy -3.002 eV/atom

### Na2Al3Ta5Si6S6O48
Space group P1 (No. 1), 210 atoms in the conventional cell
Cell: a = 8.585 Å, b = 14.858 Å, c = 21.935 Å, α = 90.00 °, β = 90.72 °, γ = 90.32 °
Na: neighbours 5 to 7 O at 2.26–2.96 Å
Ta: neighbours 6 O at 1.80–2.24 Å
Al: neighbours 4 to 6 O at 1.71–2.33 Å
Si: neighbours 4 O at 1.55–1.68 Å
S: neighbours 4 O at 1.42–1.51 Å
O: neighbours 0 to 1 Si at 1.55–1.68 Å, 0 to 1 Al at 1.71–2.33 Å, 0 to 1 Na at 2.26–2.96 Å, 0 to 1 S at 1.42–1.51 Å, 0 to 1 Ta at 1.80–2.24 Å
Volume 932.5 Å³ per formula unit, formation energy -2.542 eV/atom

### Cu3LaMn4O12
Space group Im-3 (No. 204), 40 atoms in the conventional cell
Cell: a = 7.280 Å
La ×2 at 0.5000 0.5000 0.5000; neighbours 12 O at 2.57 Å
Mn ×8 at 0.7500 0.7500 0.7500; neighbours 6 O at 1.92 Å
Cu ×6 at 0.0000 0.5000 0.5000; neighbours 4 O at 1.96 Å
O ×24 at 0.0000 0.6980 0.8177; neighbours 2 Mn at 1.92 Å, 1 Cu at 1.96 Å, 1 La at 2.57 Å
Volume 192.9 Å³ per formula unit, formation energy -1.861 eV/atom
Same arrangement of atoms: NaCu3V4O12, MgCu3Cr4O12, CaCu3Ge4O12, CaCu3Ti4O12

### Mg14CuFeO16
Space group Pmmm (No. 47), 32 atoms in the conventional cell
Cell: a = 4.177 Å, b = 8.404 Å, c = 8.422 Å
Mg ×1 at 0.5000 0.0000 0.5000; neighbours 6 O at 2.08 Å
Mg ×1 at 0.5000 0.0000 0.0000; neighbours 6 O at 2.05–2.12 Å
Mg ×2 at 0.0000 0.5000 0.7538; neighbours 6 O at 2.07–2.14 Å
Mg ×2 at 0.0000 0.0000 0.7509; neighbours 6 O at 2.09–2.11 Å
Mg ×2 at 0.0000 0.7515 0.5000; neighbours 6 O at 2.09–2.11 Å
Mg ×2 at 0.0000 0.7487 0.0000; neighbours 6 O at 2.09–2.11 Å
Mg ×4 at 0.5000 0.7502 0.7527; neighbours 6 O at 2.08–2.13 Å
Fe ×1 at 0.5000 0.5000 0.5000; neighbours 6 O at 1.98–2.12 Å
Cu ×1 at 0.5000 0.5000 0.0000; neighbours 6 O at 2.09–2.23 Å
O ×2 at 0.5000 0.7520 0.5000; neighbours 5 Mg at 2.08–2.13 Å, 1 Fe at 2.12 Å
~~~
Sometimes, a tooth is beyond help, giving pain and could have an infection producing a swelling, so it best removed. Some local anaesthetic might be given in the area where the tooth is coming out to reduce the soreness afterwards. The tooth is held firmly with a dental instrument and eased out of the socket. Occasionally, if a tooth is ‘buried’ deeper in the gum, the dentist may need to make a small cut in the gum to enable it to be removed safely.
Once a tooth has been removed, a small piece of special gauze might be put in the hole to help stop the bleeding, which then either dissolves or falls out. Occasionally, dissolving stitches are needed to control bleeding. We will give an information sheet explaining what to do when you get home after a tooth extraction.
Are there any risks?
After dental treatment, the mouth may feel a bit uncomfortable for a few hours. This is sometimes because the mouth has been wide open for some time so the jaw joint may be a bit uncomfortable. If teeth have been removed, the mouth will feel sore.
Painkillers can be used as advised by the dental team or the doctors looking after the child. It is quite common for there to be some swelling after treatment, but this usually improves in a few hours. Bleeding can be a risk with any form of dental work but is usually minor. Occasionally after a tooth extraction, there is more bleeding, especially if the socket is explored with the tongue or poked. Biting down on a wad of gauze can usually stop the bleeding. We will give you this to take home at the end of the procedure.
Every anaesthetic carries a risk of complications, but this is usually very small. The anaesthetist is an experienced doctor who is trained to deal with any complications. After the anaesthetic children may be upset, feel dizzy or sick, or have a sore throat. These side effects are usually short-lived.
Are there any alternatives?
Unfortunately, without treatment dental decay can only get worse – it will not improve without treatment. Tooth decay can be painful and in some cases lead to tooth loss. Infection can develop in the decayed tooth, which can spread to the gums and even the bloodstream in rare circumstances.
What happens afterwards?
Pasted in at this point: calculated results
/*
# Crystal structures (calculated, ±0.05 eV per atom)

BiWO5
Space group P2_1 (No. 4), 28 atoms in the conventional cell
Cell: a = 4.825 Å, b = 10.918 Å, c = 7.878 Å, β = 106.54 °
Bi ×2; neighbours 6 O at 2.02–2.23 Å
Bi ×2; neighbours 4 O at 2.09–2.87 Å
W ×2; neighbours 6 O at 1.69–2.36 Å
W ×2; neighbours 6 O at 1.71–2.29 Å
O ×2; neighbours 2 W at 2.00–2.22 Å, 1 Bi at 2.09 Å
O ×2; neighbours 2 W at 1.90–2.36 Å, 1 Bi at 2.23 Å
O ×2; neighbours 1 W at 1.69 Å
O ×2; neighbours 2 Bi at 2.02–2.09 Å
O ×2; neighbours 1 W at 1.87 Å, 1 Bi at 2.12 Å
O ×2; neighbours 1 W at 1.71 Å, 1 Bi at 2.87 Å
O ×2; neighbours 2 W at 1.88–2.29 Å, 1 Bi at 2.22 Å
O ×2; neighbours 2 Bi at 2.04–2.10 Å
O ×2; neighbours 2 W at 1.87–1.99 Å
O ×2; neighbours 1 W at 1.83 Å, 1 Bi at 2.08 Å
Volume 99.5 Å³ per formula unit, formation energy -11.13 eV per formula unit

---

K5Hg7
Space group Pbcm (No. 57), 48 atoms in the conventional cell
Cell: a = 9.894 Å, b = 19.048 Å, c = 8.171 Å
K ×4; neighbours 8 Hg at 3.42–3.69 Å, 6 K at 3.64–4.26 Å
K ×4; neighbours 10 Hg at 3.54–3.92 Å, 6 K at 3.81–4.82 Å
K ×4; neighbours 8 Hg at 3.45–3.80 Å, 8 K at 3.64–4.96 Å
K ×4; neighbours 12 Hg at 3.55–3.88 Å, 5 K at 3.96–4.96 Å
K ×4; neighbours 10 Hg at 3.45–3.63 Å, 5 K at 3.85–4.18 Å
Hg ×8; neighbours 3 Hg at 2.99–3.10 Å, 7 K at 3.45–3.92 Å
Hg ×8; neighbours 4 Hg at 2.95–3.15 Å, 6 K at 3.42–3.64 Å
Hg ×8; neighbours 3 Hg at 2.99–3.04 Å, 7 K at 3.53–3.88 Å
Hg ×4; neighbours 2 Hg at 3.15 Å, 8 K at 3.62–3.78 Å
Volume 385.0 Å³ per formula unit, formation energy -2.71 eV per formula unit

---

Na2BeH8Si4O14
Space group P2_12_12_1 (No. 19), 116 atoms in the conventional cell
Cell: a = 9.722 Å, b = 10.093 Å, c = 11.841 Å
Na ×4; neighbours 6 O at 2.30–2.54 Å
Na ×4; neighbours 6 O at 2.31–2.76 Å
Be ×4; neighbours 4 O at 1.62–1.65 Å
Si ×4; neighbours 4 O at 1.58–1.64 Å
Si ×4; neighbours 4 O at 1.59–1.64 Å
Si ×4; neighbours 4 O at 1.58–1.64 Å
Si ×4; neighbours 4 O at 1.59–1.64 Å
H ×4; neighbours 1 O at 0.98 Å
H ×4; neighbours 1 O at 0.97 Å
H ×4; neighbours 1 O at 0.98 Å
H ×4; neighbours 1 O at 0.97 Å
H ×4; neighbours 1 O at 0.97 Å
H ×4; neighbours 1 O at 0.97 Å
H ×4; neighbours 1 O at 0.98 Å
H ×4; neighbours 1 O at 0.97 Å
O ×4; neighbours 1 Si at 1.58 Å, 1 Be at 1.62 Å, 1 Na at 2.76 Å
O ×4; neighbours 2 Si at 1.61 Å
O ×4; neighbours 2 Si at 1.63 Å, 1 Na at 2.63 Å
O ×4; neighbours 2 Si at 1.63 Å, 1 Na at 2.51 Å
O ×4; neighbours 1 Si at 1.59 Å, 1 Be at 1.64 Å, 1 Na at 2.45 Å
O ×4; neighbours 2 Si at 1.62 Å
O ×4; neighbours 2 Si at 1.64 Å, 1 Na at 2.56 Å
O ×4; neighbours 1 Si at 1.58 Å, 1 Be at 1.65 Å, 1 Na at 2.30 Å
O ×4; neighbours 2 Si at 1.64 Å
O ×4; neighbours 1 Si at 1.59 Å, 1 Be at 1.64 Å
O ×4; neighbours 2 H at 0.97 Å, 2 Na at 2.31–2.34 Å
O ×4; neighbours 2 H at 0.97 Å, 2 Na at 2.38 Å
O ×4; neighbours 2 H at 0.97 Å, 1 Na at 2.54 Å
O ×4; neighbours 2 H at 0.97 Å, 1 Na at 2.31 Å
Volume 290.5 Å³ per formula unit, formation energy -64.98 eV per formula unit

---

MnZnCdTe3
Space group Imm2 (No. 44), 12 atoms in the conventional cell
Cell: a = 4.436 Å, b = 4.445 Å, c = 19.014 Å
Mn ×2; neighbours 4 Te at 2.73 Å
Zn ×2; neighbours 4 Te at 2.66 Å
Cd ×2; neighbours 4 Te at 2.79 Å
Te ×2; neighbours 2 Zn at 2.66 Å, 2 Mn at 2.74 Å
Te ×2; neighbours 2 Mn at 2.73 Å, 2 Cd at 2.79 Å
Te ×2; neighbours 2 Zn at 2.66 Å, 2 Cd at 2.79 Å
Volume 187.5 Å³ per formula unit, formation energy -3.39 eV per formula unit

* * *

# Crystal structures (±0.05 eV/atom)

### Pb2MoP3O11
*/
-- end --
Children will return to the ward after they have recovered from the anaesthetic. They can start eating and drinking as normal once they feel like it. If local anaesthetic has been used, the mouth may still be a bit numb, so we advise avoiding hot drinks due to the risk of scalding. They should also be careful not to chew or bite the inside of their cheek while it is still numb as this can be painful when the local anaesthetic wears off.
A member of the dental team will come to check the child’s progress on the ward and will give some information about what they have done during the procedure.
Going home
Children will usually be able to go home when they have recovered from the anaesthetic, their vital signs are normal and they have had something to eat and drink.
Call the hospital if:
- the child is in a lot of pain and pain relief medicine does not seem to help
- the child is not drinking any fluids after the first day back home